Tuesday, November 30, 2010

at peace

I have really been letting negative comments about our birth plans get to me lately and it has made me sort of lose trust in my body and my baby. That makes me really scared because I feel like so much of labor and birth, and pregnancy even, are about mindset. I don't want to fear any of it. I want to be confident and strong. I feel like with V's pregnancy and birth I was scared and nervous and with M's I was not. I was confident and strong and I feel like I need to be there mentally again.

I have been feeling baby move a lot this pregnancy and it is amazing! But most of the movement I was feeling was down low, which sort of gives me faith that my placenta isn't near my c/s incision or anterior, but it also made me think baby was breech. One of the midwives and I had a really short discussion about breech birth because that is a big part of my baggage. I am scared of a breech baby. She said that if baby is breech, as long as he/she is butt down, vaginal birth, and homebirth, is still an option. I think just hearing that (even though I knew that already) gave me a lot of peace. That isn't something I have to worry about. Funny thing is that a few days after she and I had that chat, I am fairly sure baby flipped and is head down now. I get a lot of strong kicks at the top of my belly.

I also laid in bed the other night and just talked to my baby. I think that really brought me to a better place where I again feel confident in our birth choices. I know that we are doing what we feel is best for our baby, for me, and for our family. I feel like I can really get excited about having a new member of our family.

H and I have also been discussing a lot about whether or not we want to know if baby is a boy or a girl and I think we are pretty set now on waiting until his/her birthday to find out. I just love the excitement and selfishly, I feel like it gives me something to focus on during pushing. Since baby and I had our little chat the other night though, I have a really strong feeling about baby's gender :)

So at somewhere around 23-25 weeks, I am feeling good. I am feeling confident. I am feeling strong. I feel prepared to welcome our newest little miracle (but not for another 12ish weeks at least!)


  1. I, too, find that women get a peace that encourages babies to flip head down once they know that they and their babies can be safe with the breech position. A sigh of relief brings much improvement.

  2. You are going to have an awesome labor and birth, I just know it! I'm curious to know what you think your third little blessing is going to be. You have good instincts!


# Exercise
Count the lines below that hold "the".

# Given
'''
Reaction energies (computed, gas phase, 298.15 K, ±3 kJ/mol)

| reaction | type | reaction enthalpy (kJ/mol) |
| --- | --- | --- |
| CN=C(CC=NO)C(F)(F)F + water (O) = CN=C(CC=O)C(F)(F)F + hydroxylamine (NO) | reverse of the oxime formation | 57 |
| CN=C(CCO)C(F)(F)F = CN=C(CC=O)C(F)(F)F + hydrogen ([H][H]) | reverse of the hydrogenation of the C=O bond | 83 |
| CNC(CC=O)C(F)(F)F = CN=C(CC=O)C(F)(F)F + hydrogen ([H][H]) | reverse of the hydrogenation of the C=N bond | 112 |
| CN=C(CC(O)O)C(F)(F)F = CN=C(CC=O)C(F)(F)F + water (O) | reverse of the hydration of the carbonyl group | 36 |
'''

# Solution
4